Exercise.
Write out the line further on that has "2.25–3.05".

Given.
____________
# Relaxed crystal structure (computed, ±3 kJ/mol per atom)

Dy2SiO5
Space group Pnma (No. 62), 32 atoms in the conventional cell
Cell: a = 10.109 Å, b = 3.654 Å, c = 10.661 Å
Dy ×4 at 0.0989 0.7500 0.7135; neighbours 7 O at 2.23–2.49 Å
Dy ×4 at 0.1394 0.7500 0.0530; neighbours 7 O at 2.27–2.37 Å
Si ×4 at 0.1832 0.7500 0.3716; neighbours 5 O at 1.62–1.87 Å
O ×4 at 0.0106 0.2500 0.1051; neighbours 4 Dy at 2.23–2.31 Å
O ×4 at 0.0256 0.7500 0.3427; neighbours 1 Si at 1.62 Å, 2 Dy at 2.30 Å
O ×4 at 0.2229 0.7500 0.5247; neighbours 1 Si at 1.68 Å, 3 Dy at 2.32–2.37 Å
O ×4 at 0.2223 0.2500 0.3741; neighbours 2 Si at 1.87 Å, 2 Dy at 2.37–2.49 Å
O ×4 at 0.2324 0.2500 0.7345; neighbours 1 Si at 1.69 Å, 3 Dy at 2.28–2.33 Å
Volume 98.4 Å³ per formula unit, formation energy −2812 kJ/mol

# Relaxed crystal structures (±0.03 eV per atom)

Dy2SiO5
Space group P2_1/c (No. 14), 32 atoms in the conventional cell
Cell: a = 9.024 Å, b = 6.877 Å, c = 6.675 Å, β = 106.34 °
Dy ×4 at 0.8790 0.6397 0.5674; neighbours 9 O at 2.25–3.05 Å
Dy ×4 at 0.5251 0.8739 0.2333; neighbours 7 O at 2.22–2.49 Å
Si ×4 at 0.7992 0.0878 0.5301; neighbours 4 O at 1.59–1.65 Å
O ×4 at 0.8747 0.9524 0.7319; neighbours 1 Si at 1.62 Å, 3 Dy at 2.32–2.59 Å
O ×4 at 0.8972 0.2793 0.5254; neighbours 1 Si at 1.59 Å, 3 Dy at 2.34–3.05 Å
O ×4 at 0.7919 0.9281 0.3435; neighbours 1 Si at 1.65 Å, 3 Dy at 2.25–2.47 Å
O ×4 at 0.6150 0.1353 0.4942; neighbours 1 Si at 1.64 Å, 3 Dy at 2.35–2.49 Å
O ×4 at 0.6142 0.6186 0.4414; neighbours 4 Dy at 2.22–2.31 Å
Volume 99.4 Å³ per formula unit, formation energy -29.73 eV per formula unit

Dy2Si2O7
Space group P-1 (No. 2), 44 atoms in the conventional cell
Cell: a = 6.600 Å, b = 6.629 Å, c = 11.991 Å, α = 94.15 °, β = 90.74 °, γ = 91.72 °
Dy ×2 at 0.6718 0.1737 0.8915; neighbours 8 O at 2.28–2.69 Å
Dy ×2 at 0.3673 0.2263 0.6322; neighbours 9 O at 2.19–3.15 Å
Dy ×2 at 0.8834 0.9096 0.6407; neighbours 8 O at 2.24–2.72 Å
Dy ×2 at 0.9522 0.6718 0.8834; neighbours 8 O at 2.25–2.82 Å
Si ×2 at 0.1455 0.6260 0.3827; neighbours 4 O at 1.61–1.66 Å
Si ×2 at 0.3776 0.7280 0.5955; neighbours 4 O at 1.59–1.65 Å
Si ×2 at 0.4899 0.6678 0.8254; neighbours 4 O at 1.61–1.72 Å
Si ×2 at 0.1552 0.1496 0.8844; neighbours 4 O at 1.60–1.65 Å
O ×2 at 0.0040 0.9873 0.8145; neighbours 1 Si at 1.62 Å, 3 Dy at 2.24–2.69 Å
O ×2 at 0.0003 0.3341 0.9184; neighbours 1 Si at 1.65 Å, 3 Dy at 2.34–2.40 Å
O ×2 at 0.3483 0.2137 0.8138; neighbours 1 Si at 1.60 Å, 2 Dy at 2.19–2.35 Å
O ×2 at 0.2319 0.0856 0.0044; neighbours 1 Si at 1.61 Å, 2 Dy at 2.30–2.39 Å
O ×2 at 0.0733 0.4187 0.3141; neighbours 1 Si at 1.61 Å, 2 Dy at 2.31–2.40 Å
O ×2 at 0.9645 0.7716 0.4276; neighbours 1 Si at 1.63 Å, 3 Dy at 2.30–2.72 Å
O ×2 at 0.2890 0.7800 0.3144; neighbours 1 Si at 1.64 Å, 3 Dy at 2.35–2.53 Å
O ×2 at 0.2883 0.5740 0.4914; neighbours 2 Si at 1.65–1.66 Å, 2 Dy at 3.01–3.05 Å
O ×2 at 0.3541 0.4877 0.1260; neighbours 1 Si at 1.61 Å, 2 Dy at 2.25–2.28 Å
O ×2 at 0.3786 0.1371 0.2112; neighbours 1 Si at 1.63 Å, 3 Dy at 2.34–2.82 Å
O ×2 at 0.6981 0.2913 0.0932; neighbours 1 Si at 1.61 Å, 2 Dy at 2.32–2.49 Å
O ×2 at 0.5983 0.4269 0.3037; neighbours 2 Si at 1.65–1.72 Å, 1 Dy at 2.37 Å
O ×2 at 0.4135 0.1730 0.4467; neighbours 1 Si at 1.61 Å, 3 Dy at 2.24–3.15 Å
O ×2 at 0.7720 0.0924 0.3768; neighbours 1 Si at 1.59 Å, 2 Dy at 2.27 Å
Volume 130.7 Å³ per formula unit, formation energy -39.62 eV per formula unit

SmDyO3
Space group Pnma (No. 62), 20 atoms in the conventional cell
____________

Solution.
Dy ×4 at 0.8790 0.6397 0.5674; neighbours 9 O at 2.25–3.05 Å